Sunday, November 29, 2009

challenge in your discipline

Veterinary medicine is facing constantly changes related with research and development in different professional fields that it has. Currently veterinarian front a difficult path to cover because many factors and areas like is the use of techonologies, the education we must get , to be connected in a global world and the social matters we have.
Today, technology is the centre of the hole universe, whatever could be the career we study. Veterinary discipline require this tools in the manage of information. Animals must be identified if we work in little animal´s medicine as if we work with big productive species mainly because the tracebility process so any detail must be registrated in different information systems.
Moreover, surgery and medicine in general tend towards the change in procedures to treat the animals, for example ecographyes and radiographyes or diagnosis techniques can be improved through new technologic instruments.
Other things to be covered by vets is the social responsibility we have.This is an important point because is part of the utopia that we should not to forget we are studing to give better things to our society for example the possibility of reduction canine´s population allowing people to accede an castration for pets. Furthermore It is not trivial to think we should be mind for the responsible pet own.
Another thing to consider in our discipline is that improving our knowledge is necessary to face the competitive field we have, therefore we have a journey with no end because we must be always studing and learning more carring out extra courses in the university even time out,for instance a Phd course. It is seems to be forever!!! And if we want to be ackowledged in the discipline it is indispensable to have another abilities like speaking a good English,in fact it is one requirement to get an scholarship in Phd.
Finally, we have many reasons to try to be better and I think it is possible for us sort out all the difficulties we could find in this long path, so we can not give up.

Sunday, November 22, 2009

My experience learning English at the University.

It is true that everybody has to learn english today. Whatever would be the career you choose suddenly you face a world which is demanding people with more capabilities, more education and more abilities to communicate with other in diferent languagues but there is no other more important than English. Unfortunately in Chile no many educational centres has realized about our current situation, and if we as students think about what our veterinary medicine faculty delivery us i really think we have a ´´plus´´ in relation with others veterinarian, a great opportunity to develope the discipline even in other part of the world.

Unrelated to the text above, calculated results:
~~~
## Relaxed crystal structure (computed, ±5 kJ/mol per atom)

### GdHCO4
Space group P2_12_12_1 (No. 19), 28 atoms in the conventional cell
Cell: a = 4.841 Å, b = 7.051 Å, c = 8.346 Å
Gd ×4 at 0.4934 0.8878 0.3346; neighbours 10 O at 2.29–2.82 Å
H ×4 at 0.6331 0.2477 0.4720; neighbours 1 O at 0.97 Å
C ×4 at 0.0029 0.0502 0.1752; neighbours 3 O at 1.27 Å
O ×4 at 0.7823 0.1011 0.1025; neighbours 1 C at 1.28 Å, 3 Gd at 2.48–2.82 Å
O ×4 at 0.7393 0.4081 0.8851; neighbours 1 C at 1.28 Å, 3 Gd at 2.49–2.63 Å
O ×4 at 0.4977 0.2069 0.3933; neighbours 1 H at 0.97 Å, 2 Gd at 2.29 Å
O ×4 at 0.9910 0.9492 0.3014; neighbours 1 C at 1.27 Å, 2 Gd at 2.46–2.49 Å
Volume 71.2 Å³ per formula unit, formation energy -1619 kJ/mol


## Relaxed crystal structure (±0.03 eV/atom)

### Gd2CI
Space group P6_3/mmc (No. 194), 8 atoms in the conventional cell
Cell: a = 3.784 Å, c = 14.752 Å
Gd ×4 at 0.3333 0.6667 0.4136
C ×2 at 0.0000 0.0000 0.5000
I ×2 at 0.6667 0.3333 0.2500
Volume 91.4 Å³ per formula unit, formation energy -0.937 eV/atom

-----

Crystal structures (calculated, ±5 kJ/mol per atom)

### Sr3Ga3N5
Space group P-1 (No. 2), 22 atoms in the conventional cell
Cell: a = 5.918 Å, b = 7.194 Å, c = 8.663 Å, α = 108.33 °, β = 103.75 °, γ = 95.21 °
Sr ×2 at 0.6691 0.8619 0.8734; neighbours 7 N at 2.51–3.29 Å
Sr ×2 at 0.1818 0.5889 0.3915; neighbours 6 N at 2.48–3.37 Å
Sr ×2 at 0.6561 0.6539 0.2018; neighbours 6 N at 2.51–3.07 Å
Ga ×2 at 0.7093 0.9548 0.5685; neighbours 4 N at 1.94–2.05 Å
Ga ×2 at 0.0917 0.6841 0.0274; neighbours 4 N at 1.93–2.00 Å
Ga ×2 at 0.8764 0.1216 0.2843; neighbours 4 N at 1.92–2.03 Å
N ×2 at 0.6128 0.0528 0.3811; neighbours 3 Ga at 1.95–2.05 Å, 3 Sr at 2.66–2.87 Å
N ×2 at 0.7432 0.2236 0.1091; neighbours 2 Ga at 1.92 Å, 4 Sr at 2.51–3.37 Å
N ×2 at 0.0430 0.8906 0.2223; neighbours 3 Ga at 1.96–2.00 Å, 4 Sr at 2.66–3.23 Å
N ×2 at 0.1609 0.2882 0.4740; neighbours 2 Ga at 1.94–2.01 Å, 4 Sr at 2.48–3.29 Å
N ×2 at 0.7650 0.5270 0.9048; neighbours 2 Ga at 1.98–2.00 Å, 4 Sr at 2.51–2.70 Å
Volume 167.3 Å³ per formula unit, formation energy -788 kJ/mol

### Ga4Te3N2
Space group Pnma (No. 62), 36 atoms in the conventional cell
Cell: a = 6.332 Å, b = 11.293 Å, c = 11.217 Å
Ga ×4 at 0.0785 0.2500 0.3716; neighbours 2 N at 2.17 Å
Ga ×4 at 0.4421 0.2500 0.8838; neighbours 2 N at 1.89 Å, 2 Te at 2.67–2.74 Å
Ga ×8 at 0.2118 0.5003 0.5115; neighbours 2 N at 1.94 Å, 2 Te at 2.63–2.69 Å
Te ×4 at 0.5141 0.2500 0.6494; neighbours 2 Ga at 2.67–2.74 Å, 2 Te at 3.05 Å
Te ×8 at 0.0151 0.5192 0.8293; neighbours 2 Ga at 2.63–2.69 Å, 1 Te at 3.05 Å
N ×8 at 0.0008 0.6234 0.4895; neighbours 4 Ga at 1.89–2.17 Å
Volume 200.5 Å³ per formula unit, formation energy -171 kJ/mol

### Ga2V3N
Space group P4_132 (No. 213), 24 atoms in the conventional cell
Cell: a = 6.590 Å
V ×12 at 0.2926 0.4574 0.8750; neighbours 2 N at 2.06 Å, 6 V at 2.71–2.79 Å, 6 Ga at 2.71–2.81 Å
Ga ×8 at 0.6810 0.3190 0.8190; neighbours 3 Ga at 2.44 Å, 9 V at 2.71–2.81 Å
N ×4 at 0.3750 0.6250 0.1250; neighbours 6 V at 2.06 Å
Volume 71.5 Å³ per formula unit, formation energy -369 kJ/mol
Same arrangement of atoms: Zn2V3N, Co2Mo3N, Pd2Mo3N

### Y2GaN3
Space group Cmc2_1 (No. 36), 24 atoms in the conventional cell
Cell: a = 11.363 Å, b = 6.362 Å, c = 5.005 Å
Y ×8 at 0.6592 0.6822 0.9442; neighbours 5 N at 2.21–2.62 Å
Ga ×4 at 0.5000 0.1614 0.9774; neighbours 4 N at 1.92–2.03 Å
N ×8 at 0.6527 0.6790 0.4201; neighbours 1 Ga at 2.03 Å, 4 Y at 2.30–2.62 Å
~~~

Since i arrived in 2008 to University the course was obligatory for all new students. It was organized in differents levels which were determined by a test. I was in my first term in pre intermediated, which was for me a experience of effort because miss is very demanding with vets and everybody there thougth that we knew enough english but i think now every student in that course changed the mind.
If i compared my experience with the starters and the begginners i think my group did not carry out many activities and homeworks as they did. We did not have blogs, videos to do, histories to tell, absolutely nothing at all but our test were more difficult than the other group had (it was reflected in the marks) and many of us dissapointed of our poor knowledge. It was sad but it was an incentive to wish learn more and do not lose the valuable tool we have in here.

Now the experience is being the opposite to the first year lerning English. The Pilot English course is much better because in this one we have more activities to develop, we have more practical things like conversations in circle and it is not like a common class but it seems to be a new strategy way to teach and involving students with the confidence they migth get to speak. Furthermore, listening is reforced in every class with some test, songs and videos so the students have improved their skills because this kind of learning.

Taking in account all, is true in my first term pre intermediated homeworks and activities in english were a hugely different related with the Pilot course i have taken so i could not improved my knowlegde as i would liked to.In spite of that i think we are being prepared to front problems from differents points of view even using a new languague which is useful because the credible information we can find about cience is in English. Also, It is giving us the opportunities to travel and work in other country spreading labor field to develop.All the adventages named already mentioned show us the importance of demand holistic education and do not lose this central tools.

improving our facilitie's faculty.

University is a place where you would have flaws but there are always exceptions and in our case we have many needs to satisfy. It isn´t about complaining but we as students deserve the best for our own formation as professional people and we are used to complaining we are studying in University of Chile and if this is the best place to learn we should have the best facilities too.
The library is a place where you can not study in peace because there are always people talking loud and you can not be concentrated in spite we have one study room is not always available for us so what can we do? where can we study in silent?. On the other hand there are not enough books for 800 students and the amount of time you can use one is very reduced so is very difficult to make the most we would like.
Another thing shock me when I arrived here, is that the animal facilities are uncomfortable to make some practices and the animals are ill; it´s like this weren´t a veterinary faculty, I don’t like front that situation because yes, we might to know how looks an animal when is not healthy but in here are undernourished too! I think they would be better in the zoo.
The class rooms have lacks too, for example is very little space to make classes for 150 persons, and fortunately we have microphones to hear right but sometime it doesn´t work and this is the worst part because teachers have to scream, student have to scream even when you do and exposition so it must be improved.
The cafeteria is a shame because the food is not the best and the prices are too high, the space is very reduced, and the saleswoman is unkind.
I deal with all this stuffs changing my behavior for example I try to not to buy some food in here, I buy my lunch in mundo granja because the salesman is very friendly (not like woman in veterinary who really bite) or I prefer to cross to agronomy faculty because there is excellent food there. Related with facilities problem we as students only can make a formal complain through "centro de alumnos" and trust directive understand the needs we have.
All in all this faculty can have the problems already mentioned before but we are satisfied with quality of our teachers at least this is not a worry to deal.

Tuesday, November 3, 2009

Stem cell helps to understand infertility

Well this time the Guardian news paper from UK is the choosen for development of any new related with our career.I decided to write about a recently solution for infertility which has born from the famous stem cells.
This scientist arcticle is focus on differents researches which have been developed about the certain causes of infertility .Mainly this topic is important to sort out because there are many mechanism unknown until now related with the way the reproductive cells turn into healthy cells and when this mechanism fails.
Genetic periods that happen early on the first stage in the development of sperm and eggs are a major cause of infertility in men and women. Understanding the exactly path since the start has been practically impossible to study because the sex cells form early, before an embryo is two weeks old, so understanding the way of how sperm and egg cells grow will help scientists to carry out treatments for people and animals who are left infertile when the process goes wrong, The research it is going to help to put into practice new treatments that can correct growth defects before a child is born.
People who is working in this problem are trying to find out which genes made reproductive cells (isolated from the embryo) grow properly by switching different genes on and off. Until the moment, it has been indentified one gene called DAZL, it is connected in the formation of sex cells from the beggining.
The topic presented in the arcticle has relevance in animal production because many animals can be afected too, in spite the discovery has been made in humans, reproductive medicine of the stem cells had been very widespread in our scientific area.

What do you think vets?

Tuesday, October 20, 2009

My favourite animal

Everybody has a favourite animal because people feel to be reflected with them refering to their own personalities, about one particular characteristc present in it ,the behaviour it shows or perhaps a simple utopia about what we would like to be.

I know maybe people is going to have a bad idea from me because this animal has not a good reputation, many pople think it is an useless, ugly and negigible animal.Well it is defined like the most lazy alive form in the world, this is the Sloth.

This animal live in South America specially in the tropical forest and we can recognize two kind of furry sloth which can be diferenciated by the number of claw that it has. Animals who have two are called Choloepus and who have three are called Bradypus.

In my opinion the sloth is absolutely smart in relation with the way it use the energy in order with the feed it has , in other words only some leafs and stems,it eats a little it moves a little to avoid the loss of calories probably because it has a very very slow metabolism.In spite of the sloth wastes the major part of its life hunging from branch eating, the female is ready to breed one time per year, one baby who hungs from the its mother too, so the feature laziness is presented since it borns. This animal even have their mates in the trees, all vital functions are developed in trees, exc luding have poo and to urinate. At least they are not so thoughtless with the others animals which live in the forest and it is a way to give back the nutrients for being used by the soil and the vegetation. Some authors say the sloth is like the gardener of the tropical forest. At least sloth aren´t so lazy untill the point of being unemployed!

Well i have just watched it on T.V. and it always has attracted me mainly because it is a faithfull archetype of one of the capital sins, to be lazy, not do or be worried for something, only rest, sleep and eat, what can be better!!??. Besides the role sloths has in the nature is complete opposite to any prejudice we could do from it, so appearances deceive.

Overall, i like this animal because it represent one of the unacceptable virtue of our human culture, i am not enough sure if laziness is what people used to think it is, but i am only sure that this animals act slow but safe and we should learn and follow the example.

Thursday, October 8, 2009

So many place to go.

Santiago is chosen by lots of foreigner while they are in tour. That is the reason why some times we can see them taking a guided visit around the city in bus. I am going to name different places that i would recommend to visit and the motive.

firstly, architecture present in compañia de jesus street.there, is located the Precolombine Museum, i considere it`s interesting because inside there is part of our history, it is full of crafts made buy ancestral villages which are representative of our country between them Yaganes, Mapuches, Diaguitas, Atacameños. The exposition presents lots of ceramics, some works made in wood, clay and other things made by themselfs. Tourist are going to find information about our ancient people written next to every craft they find, musical instruments, examples of graves and clothes.

In front of the museum is another pleasant construction i mean, the Ex Nacional Congress, which is open sometimes to citizens. I choose this place because it was my place for resting when i was a student, i used to go there with my boyfriend and there i learnt that Santiago had beautiful places to rest and to be surrounded by native trees, peace and forget the noise pollution. This place is for resting and learning about the vegetation present through Chile, exclusives trees like Peumo, are things they are not going find in other land. That`s why in my opinion it`s attractive.

Well another place i choose is La alhambra palace, it is in the same road and i heard it was an imitation of alambra´s palace from Spain. I like in spite of i´ts smaller than the original, but is a moorish building full of stained-glass Windows, and mirrors inside, fountains and colourful Gardens. Tourist can take some photos and compare after if they travel to know the big one in Spain. At this moment the construction form part of the National Society of Bellas Artes and it is used for painting expositions.

Now, in the corner of Teatinos with Alameda street is situated “Centro Cultural la Moneda” which is under the “Palacio de la Moneda” there, the tourist are going to find restaurant and an interesting exhibition of chilean wine.They can take pictures to the huge panoramic that exist in front.

Besides, walking in the center tourist people can see we have a developed trade system, they can Shopping and they can choose International food, but i advice the central market, there are many tipical plates and i recommend mainly the famous shellfish, taste with lemon, onion and chili.
All in all, i prefer the center of the city when i have to give an advice about what place to visit or to go, because everything is closer , there is a lots of services and whatever you want is in the corner.

Thursday, September 24, 2009

we are chilean !!!

September the 18º, this is an important day for everybody, is a kind of relax in wich the parties , music, drink and food are the main issues for all the citizens in our little Chile.I think this period of the year is to share with family and loved people, overall if you are a poor student who hasn´t have the enough time to have fun in home.I ate a lot this last september 18º, too much babecues , empanadas but i could not taste the delicious flavor that has the "chicha"...i went to buy a little bit in a bottle in San Carlos, people there join with friends to enjoy a glass, and talk for a lot!!! Sadly the place i went had not a good CHICHA, that was bad i heard from the expert people XD. I really like fly kites, overall if you compite with others and you try to send them away, as in our vocabulary say "cortados" whe you cut the wire, you can feel powerful.
This is the better part of the history because i´ve got a different view about our identity like persons who conform a nation,is absolutelly sad to see not much people know how to dance the CUECA in a correct way, but many people dance Cumbia or Reggeton as they were centeramerican people!! By the way, isn´t terrible to see politics dancing so bad, and many of them pay to learn only in orden to not being a shame but for me is the same because we learn to dance Cueca in the kinder garden! little child does better than any of them!.

Finally, the thing i most like is the food, you can taste a plenty of salads and chilean food.Always there is elements with at least myself is not agree, for example THE RODEO,something that i would change of our identity as chilean, i hope every body, in the future enjoy the party, even the cows.